== Material ==
~~~
# Crystal structures (calculated, ±0.07 eV per atom)

### UPd2Al3
Space group P6/mmm (No. 191), 6 atoms in the conventional cell
Cell: a = 5.356 Å, c = 4.179 Å
U ×1; neighbours 6 Pd at 3.09 Å, 12 Al at 3.40 Å, 2 U at 4.18 Å
Al ×3; neighbours 4 Pd at 2.60 Å, 4 Al at 2.68 Å, 4 U at 3.40 Å
Pd ×2; neighbours 6 Al at 2.60 Å, 3 Pd at 3.09 Å, 3 U at 3.09 Å
Volume 103.8 Å³ per formula unit, formation energy −4.23 eV per formula unit

### Na5CuO4
Space group Pbca (No. 61), 80 atoms in the conventional cell
Cell: a = 10.182 Å, b = 10.516 Å, c = 10.324 Å
Na ×8; neighbours 4 O at 2.24–2.33 Å
Na ×8; neighbours 4 O at 2.27–2.44 Å
Na ×8; neighbours 4 O at 2.26–2.34 Å
Na ×8; neighbours 4 O at 2.24–2.35 Å
Na ×8; neighbours 4 O at 2.29–2.37 Å
Cu ×8; neighbours 4 O at 1.88–1.95 Å
O ×8; neighbours 1 Cu at 1.93 Å, 5 Na at 2.26–2.37 Å
O ×8; neighbours 1 Cu at 1.95 Å, 5 Na at 2.24–2.34 Å
O ×8; neighbours 1 Cu at 1.88 Å, 5 Na at 2.29–2.44 Å
O ×8; neighbours 1 Cu at 1.91 Å, 5 Na at 2.27–2.33 Å
Volume 138.2 Å³ per formula unit, formation energy −12.39 eV per formula unit

### Rb3AlCl6
Space group Fm-3m (No. 225), 40 atoms in the conventional cell
Cell: a = 10.617 Å
Rb ×8; neighbours 12 Cl at 3.77 Å
Rb ×4; neighbours 6 Cl at 3.00 Å
Al ×4; neighbours 6 Cl at 2.31 Å
Cl ×24; neighbours 1 Al at 2.31 Å, 5 Rb at 3.00–3.77 Å
Volume 299.2 Å³ per formula unit, formation energy −21.05 eV per formula unit

### Na7ZnAl3Si3S3O24
Space group P1 (No. 1), 123 atoms in the conventional cell
Cell: a = 8.704 Å, b = 8.758 Å, c = 21.301 Å, α = 86.25 °, β = 88.83 °, γ = 62.11 °
Na: neighbours 6 to 8 O at 2.21–3.05 Å
Al: neighbours 4 to 6 O at 1.71–2.19 Å
Zn: neighbours 4 to 5 O at 1.87–2.29 Å
Si: neighbours 4 O at 1.58–1.66 Å
S: neighbours 4 O at 1.44–1.51 Å
O: neighbours 0 to 1 S at 1.44–1.51 Å, 0 to 1 Zn at 1.87–2.29 Å, 0 to 4 Na at 2.21–3.05 Å, 0 to 1 Si at 1.58–1.66 Å, 0 to 1 Al at 1.71–2.19 Å
Volume 477.4 Å³ per formula unit, formation energy −101.25 eV per formula unit

-----

# Relaxed crystal structure (calculated, ±5 kJ/mol per atom)

Sr2GeN2
Space group P4_2/mbc (No. 135), 40 atoms in the conventional cell
Cell: a = 11.726 Å, c = 5.363 Å
Sr ×8 at 0.4780 0.1517 0.5000; neighbours 5 N at 2.55–2.75 Å
Sr ×8 at 0.1331 0.0809 0.5000; neighbours 5 N at 2.56–2.79 Å
Ge ×8 at 0.1514 0.2562 0.0000; neighbours 2 N at 1.86–1.88 Å
N ×8 at 0.1656 0.4883 0.5000; neighbours 1 Ge at 1.88 Å, 5 Sr at 2.55–2.75 Å
N ×8 at 0.4012 0.3658 0.5000; neighbours 1 Ge at 1.86 Å, 5 Sr at 2.56–2.79 Å
Volume 92.2 Å³ per formula unit, formation energy -367 kJ/mol

-----

## Relaxed crystal structures (computed, ±0.03 eV per atom)

Sr2YSbO6
Space group Fm-3m (No. 225), 40 atoms in the conventional cell
Cell: a = 8.262 Å
Sr ×8 at 0.2500 0.2500 0.2500; neighbours 12 O at 2.92 Å
Y ×4 at 0.0000 0.0000 0.5000; neighbours 6 O at 2.18 Å
Sb ×4 at 0.0000 0.0000 0.0000; neighbours 6 O at 1.96 Å
O ×24 at 0.5000 0.5000 0.2367; neighbours 1 Sb at 1.96 Å, 1 Y at 2.18 Å, 4 Sr at 2.92 Å
Volume 141.0 Å³ per formula unit, formation energy -30.07 eV per formula unit
Same arrangement of atoms: Sr2CrReO6, Ca2InNbO6, Cs2CuBiF6, Rb2InGaBr6

TaSb3O8
Space group P1 (No. 1), 48 atoms in the conventional cell
Cell: a = 4.850 Å, b = 5.460 Å, c = 23.516 Å, α = 90.06 °, β = 90.00 °, γ = 90.07 °
Ta ×1 at 0.0078 0.1183 0.5716; neighbours 6 O at 1.87–2.05 Å
Ta ×1 at 0.4968 0.3702 0.8215; neighbours 6 O at 1.90–2.06 Å
Ta ×1 at 0.4967 0.6183 0.5714; neighbours 6 O at 1.87–2.06 Å
Ta ×1 at 0.4998 0.6262 0.0716; neighbours 6 O at 1.90–2.06 Å
~~~

== Request ==
How many lines further up contain "conventional"?

== Reply ==
7